Count the lines further down that hold "products".

<<<
# Relaxed crystal structure (calculated, machine-learned potential, ±0.05 eV per atom)

### NdNiGe2
Space group Cmcm (No. 63), 16 atoms in the conventional cell
Cell: a = 4.187 Å, b = 16.658 Å, c = 4.156 Å
Nd ×4 at 0.0000 0.3919 0.7500; neighbours 10 Ge at 3.15–3.27 Å, 5 Ni at 3.19–3.51 Å, 6 Nd at 4.16–4.19 Å
Ni ×4 at 0.0000 0.1811 0.7500; neighbours 5 Ge at 2.31–2.39 Å, 5 Nd at 3.19–3.51 Å
Ge ×4 at 0.5000 0.2500 0.7500; neighbours 4 Ni at 2.37 Å, 4 Nd at 3.15 Å
Ge ×4 at 0.0000 0.0425 0.7500; neighbours 1 Ni at 2.31 Å, 2 Ge at 2.51 Å, 6 Nd at 3.15–3.27 Å
Volume 72.5 Å³ per formula unit, formation energy −3.38 eV per formula unit

* * *

Polymorphs of CaBiTaO5 (calculated, ±7 meV/atom)

a) P2_1/c, 137.3 Å³ per formula unit, energy above the lowest 77 meV/atom
   Ca: 6 O at 2.25–2.46 Å
   Ta: 5 O at 1.82–2.50 Å
   Bi: 5 O at 2.13–2.63 Å
   O: 2 Ta at 1.90–2.50 Å, 1 Bi at 2.38 Å, 1 Ca at 2.46 Å
   O: 1 Ta at 1.92 Å, 1 Bi at 2.19 Å, 1 Ca at 2.35 Å
   O: 1 Ta at 1.83 Å, 1 Ca at 2.25 Å, 1 Bi at 2.63 Å
   O: 2 Bi at 2.13–2.22 Å, 2 Ca at 2.38–2.42 Å
   O: 1 Ta at 1.82 Å, 1 Ca at 2.28 Å

b) Pbca, 112.9 Å³ per formula unit, energy above the lowest 0 meV/atom
   Ca: 7 O at 2.27–2.56 Å
   Ta: 6 O at 1.86–2.29 Å
   Bi: 6 O at 2.13–2.82 Å
   O: 1 Ta at 1.94 Å, 2 Bi at 2.18–2.45 Å
   O: 2 Ta at 1.92–2.29 Å, 2 Ca at 2.32–2.56 Å
   O: 2 Bi at 2.13–2.17 Å, 2 Ca at 2.36–2.51 Å
   O: 2 Ta at 1.92–2.27 Å, 2 Ca at 2.34 Å
   O: 1 Ta at 1.86 Å, 1 Ca at 2.27 Å, 2 Bi at 2.63–2.82 Å


Polymorphs of CaBr2

A) P4_2/mnm, 98.9 Å³ per formula unit, energy above the lowest 5 meV/atom; a = 6.748 Å, c = 4.344 Å
   Ca (0.000, 0.000, 0.000): 6 Br at 2.88 Å
   Br (0.802, 0.198, 0.500): 3 Ca at 2.88 Å

B) Pnnm, 96.2 Å³ per formula unit, energy above the lowest 0 meV/atom; a = 6.511 Å, b = 6.840 Å, c = 4.320 Å
   Ca (0.500, 0.000, 0.000): 6 Br at 2.88 Å
   Br (0.758, 0.344, 0.000): 3 Ca at 2.88 Å


Polymorphs of CaC2 (±1.9 kJ/mol)

a) R-3m, 50.5 Å³ per formula unit, relative energy 17.2 kJ/mol
   Ca: 6 C at 2.60 Å, 6 Ca at 3.85 Å
   C: 1 C at 1.25 Å, 3 Ca at 2.60 Å
b) C2/c, 47.9 Å³ per formula unit, relative energy 0.0 kJ/mol
   Ca: 10 C at 2.56–3.10 Å, 10 Ca at 3.89–4.18 Å
   C: 1 C at 1.25 Å, 5 Ca at 2.56–3.10 Å
c) C2/m, 40.2 Å³ per formula unit, relative energy 66.6 kJ/mol
   Ca: 9 C at 2.49–2.79 Å, 7 Ca at 3.33–3.89 Å
   C: 2 C at 1.44 Å, 5 Ca at 2.49–2.71 Å
   C: 2 C at 1.42–1.44 Å, 4 Ca at 2.58–2.79 Å
d) Cmcm, 38.4 Å³ per formula unit, relative energy 51.5 kJ/mol
   Ca: 10 C at 2.60–2.71 Å, 8 Ca at 3.49–3.72 Å
   C: 2 C at 1.40–1.46 Å, 5 Ca at 2.60–2.71 Å

* * *

# Lowest-energy products of mixtures of solids, 0 K (computed)

CsBr + Co: no products of lower energy found

Sb2S3 + 2 Tm = 2 Sb + Tm2S3
Formation energies (kJ/mol): Sb2S3 −147; Tm 0; Sb 0; Tm2S3 −1141.
ΔE = 2×(0) + 1×(−1141) − 1×(−147) − 2×(0) = −994 ± 20 kJ/mol

ScF3 + Ir: no products of lower energy found


TbF3 + Ho -> Tb + HoF3   -0.05 ± 0.1 eV
Rb2O + Be -> 2 Rb + BeO   -2.97 ± 0.08 eV
Sm2Se3 + MgSe: no products of lower energy found
RuF4 + CuF2: no products of lower energy found
ZrS2 + MgS: no products of lower energy found
ThS2 + ZnS: no products of lower energy found
>>>

7